Cherrypy and SimpleDB with boto - cherrypy

Anyone using Cherrypy and Boto? Any issues? Threads? Any simple examples out there?
I'm wondering where to put the initial boto.connect_sdb statement and whether I can save a domain object or have to call get_domain as I handle every page.

I haven't specifically used boto with CherryPy but there are certainly examples (e.g. botoweb) of it being used in similar frameworks. The main things about SDBConnection objects (or any connection object in boto) is that they use httplib under the covers and that is not threadsafe so you can definitely re-use and persist connection and Domain objects but make sure each thread has it's own.
Hope that helps.


Can I store socket in redux store? (and call its functions)

I am trying to store a socket created for the client in App.js in my Redux store? I am not sure if this is even a good idea or not, but I want to be able to access the same socket in multiple components, so I thought I could just do it like I did with other objects.
Howerever, the things I stored until now in my redux store are strictly objects with fields in them, I have never stored an object that had functions.
When I try to call a function of the stored socket, I get:
TypeError: this.props.socket.emit is not a function.
Which I guess means that I can't store class entities using Redux. Is this correct?
What would be the right solution here?
The best method to do something like this would be to isolate all code that deals with sockets and expose only those functions that your components call (something like socket.send(message: string) to send message etc).
Don't worry about importing the same module/file again and again, as no matter how many times you import/require it, the same instance is returned. So it's safe to isolate the socket functions and import them wherever needed.
Also, Redux is a state management library, therefore please don't expect it to handle functions and other advanced functionality.

Pasted in at this point: numbers from a calculation
'''
# Crystal structures (computed, machine-learned potential, ±0.05 eV per atom)

MgZrAu2
Space group Fm-3m (No. 225), 16 atoms in the conventional cell
Cell: a = 6.637 Å
Mg ×4 at 0.0000 0.0000 0.0000
Zr ×4 at 0.0000 0.0000 0.5000
Au ×8 at 0.2500 0.7500 0.7500
Volume 73.1 Å³ per formula unit, formation energy -2.33 eV per formula unit
Same arrangement of atoms: Tm2RuPt, HoTmAg2, LuPd2Sb, Li2PdAg

Pr3Co29B10Si4
Space group P4/nmm (No. 129), 92 atoms in the conventional cell, origin choice 2
Cell: a = 11.162 Å, c = 7.831 Å
Pr ×4 at 0.0000 0.0000 0.0000
Pr ×2 at 0.7500 0.2500 0.5000
Co ×16 at 0.0880 0.9249 0.3363
Co ×8 at 0.0233 0.2500 0.5256
Co ×8 at 0.5857 0.7500 0.9730
Co ×8 at 0.6351 0.6351 0.2522
Co ×8 at 0.6404 0.6404 0.6994
Co ×8 at 0.3603 0.7500 0.8882
Co ×2 at 0.2500 0.2500 0.5324
Si ×8 at 0.2500 0.9301 0.8249
B ×8 at 0.4362 0.4362 0.5162
B ×8 at 0.2500 0.5051 0.2617
B ×2 at 0.2500 0.2500 0.1470
B ×2 at 0.2500 0.2500 0.8934
Volume 487.8 Å³ per formula unit, formation energy -16.80 eV per formula unit
Same arrangement of atoms: La3Co29B10Si4, Gd3Co29B10Si4, Tb3Co29B10Si4, Sm3Co29B10Si4

Zn2InGaO5
Space group P6_3/mmc (No. 194), 18 atoms in the conventional cell
Cell: a = 3.286 Å, c = 22.322 Å
Zn ×4 at 0.3333 0.6667 0.6355
In ×2 at 0.0000 0.0000 0.5000
Ga ×2 at 0.0000 0.0000 0.7500
O ×4 at 0.3333 0.6667 0.5477
O ×4 at 0.0000 0.0000 0.6623
O ×2 at 0.3333 0.6667 0.7500
Volume 104.4 Å³ per formula unit, formation energy -17.87 eV per formula unit

MgCl6
Space group P1 (No. 1), 7 atoms in the conventional cell
Cell: a = 3.584 Å, b = 5.607 Å, c = 18.100 Å, α = 91.28 °, β = 94.18 °, γ = 106.86 °
Mg ×1 at 0.0956 0.7586 0.0812
Cl ×1 at 0.6640 0.1983 0.7553
Cl ×1 at 0.8950 0.7215 0.2068
Cl ×1 at 0.1620 0.0187 0.9382
Cl ×1 at 0.7460 0.0612 0.1245
Cl ×1 at 0.9777 0.7221 0.8676
Cl ×1 at 0.4598 0.5195 0.0264
Volume 346.8 Å³ per formula unit, formation energy -4.34 eV per formula unit

LiY2Al
Space group Fm-3m (No. 225), 16 atoms in the conventional cell
Cell: a = 7.273 Å
Li ×4 at 0.5000 0.0000 0.5000
Y ×8 at 0.7500 0.7500 0.2500
Al ×4 at 0.5000 0.5000 0.5000
Volume 96.2 Å³ per formula unit, formation energy -1.11 eV per formula unit
Same arrangement of atoms: Yb2AgBi, Tm2RuGa, Pa2SbTe, Sc2PtGa

CN2IO7
Space group P1 (No. 1), 44 atoms in the conventional cell
Cell: a = 4.346 Å, b = 7.817 Å, c = 22.411 Å, α = 89.25 °, β = 84.58 °, γ = 84.86 °
C ×1 at 0.7058 0.4558 0.1926
C ×1 at 0.6792 0.9643 0.3113
C ×1 at 0.1724 0.5414 0.8026
C ×1 at 0.3695 0.9811 0.6969
I ×1 at 0.9211 0.1241 0.4441
I ×1 at 0.5842 0.6492 0.0529
I ×1 at 0.0249 0.8666 0.5644
I ×1 at 0.5564 0.3943 0.9331
N ×1 at 0.7098 0.2802 0.1970
N ×1 at 0.7149 0.7886 0.3155
N ×1 at 0.1372 0.6882 0.8368
N ×1 at 0.3505 0.1367 0.6673
N ×1 at 0.9744 0.3486 0.1845
N ×1 at 0.4513 0.8623 0.2994
N ×1 at 0.8990 0.6456 0.8100
N ×1 at 0.6107 0.0843 0.6900
O ×1 at 0.1600 0.3898 0.3205
O ×1 at 0.2614 0.9553 0.1735
O ×1 at 0.9020 0.5765 0.6715
O ×1 at 0.9112 0.1212 0.8126
O ×1 at 0.4638 0.4105 0.5616
O ×1 at 0.9885 0.9709 0.9392
O ×1 at 0.5457 0.6343 0.4445
O ×1 at 0.9773 0.1076 0.0651
O ×1 at 0.2015 0.4358 0.5480
O ×1 at 0.2633 0.9748 0.9421
O ×1 at 0.7948 0.5519 0.4419
O ×1 at 0.7144 0.0677 0.0703
O ×1 at 0.3720 0.4729 0.3295
O ×1 at 0.0253 0.8867 0.1858
O ×1 at 0.7850 0.4420 0.6741
O ×1 at 0.6753 0.0512 0.8231
O ×1 at 0.5101 0.1585 0.4458
O ×1 at 0.9827 0.6848 0.0533
O ×1 at 0.4392 0.8655 0.5731
O ×1 at 0.1413 0.3988 0.9251
O ×1 at 0.0141 0.9078 0.4230
O ×1 at 0.5655 0.4316 0.0733
'''
(end of the data)

Why are there two OrderLockManager implementations in Broadleaf?

In Broadleaf, both SessionOrderLockManager and DatabaseOrderLockManager can be used by CartStateFilter to serialize user requests.
It appears that the former locks on the session associated with the request, and the latter locks on the order embedded in the request body.
My question is that, why both implementations exist? Are there differences in the provided semantics? Are there scenarios where session-based locks won't suffice? (I found through git history that the database lock implementation is introduced after.)
Many thanks!
p.s. I'm not familiar with HTTP sessions. Please correct me if any statement is wrong.
[Edit] Here's another related question: why use locks at all? It seems that marking the service methods #Transactional suffices.

Actionlogging with Node

Pasted in at this point: simulation data
=====
## Relaxed crystal structures (computed, machine-learned potential, ±1.2 kcal/mol per atom)

### Li4ZnP2S8
Space group P1 (No. 1), 120 atoms in the conventional cell
Cell: a = 9.358 Å, b = 11.321 Å, c = 22.628 Å, α = 90.01 °, β = 90.02 °, γ = 90.05 °
Li: neighbours 4 S at 2.31–2.68 Å
Zn: neighbours 4 S at 2.29–2.39 Å
P: neighbours 4 S at 1.99–2.11 Å
S: neighbours 1 P at 1.99–2.11 Å, 0 to 1 Zn at 2.29–2.39 Å, 1 to 3 Li at 2.31–2.68 Å
Volume 299.7 Å³ per formula unit, formation energy -331 kcal/mol

### Zr2Ni2In
Space group P4/mbm (No. 127), 10 atoms in the conventional cell
Cell: a = 7.147 Å, c = 3.323 Å
Zr ×4; neighbours 6 Ni at 2.67–2.69 Å, 4 In at 3.13 Å, 7 Zr at 3.32–3.76 Å
In ×2; neighbours 4 Ni at 2.82 Å, 8 Zr at 3.13 Å, 2 In at 3.32 Å
Ni ×4; neighbours 1 Ni at 2.53 Å, 6 Zr at 2.67–2.69 Å, 2 In at 2.82 Å
Volume 84.9 Å³ per formula unit, formation energy -67 kcal/mol
Same arrangement of atoms: Lu2Pd2Cd, Dy2Pd2Pb

### CuLuS2
Space group Pnma (No. 62), 16 atoms in the conventional cell
Cell: a = 13.101 Å, b = 3.882 Å, c = 6.196 Å
Lu ×4; neighbours 6 S at 2.60–2.73 Å
Cu ×4; neighbours 4 S at 2.30–2.45 Å
S ×4; neighbours 1 Cu at 2.30 Å, 3 Lu at 2.60–2.64 Å
S ×4; neighbours 3 Cu at 2.34–2.45 Å, 3 Lu at 2.72 Å
Volume 78.8 Å³ per formula unit, formation energy -148 kcal/mol

### CuMnO3
Space group P-1 (No. 2), 10 atoms in the conventional cell
Cell: a = 4.795 Å, b = 4.925 Å, c = 5.177 Å, α = 65.29 °, β = 88.52 °, γ = 62.23 °
Mn ×2; neighbours 6 O at 1.86–1.93 Å, 1 Mn at 2.81 Å
Cu ×2; neighbours 5 O at 1.91–2.22 Å
O ×2; neighbours 2 Mn at 1.86–1.92 Å, 2 Cu at 2.01–2.22 Å
O ×2; neighbours 2 Mn at 1.86–1.89 Å, 1 Cu at 1.91 Å
O ×2; neighbours 2 Mn at 1.92–1.93 Å, 2 Cu at 1.95–2.03 Å
Volume 48.0 Å³ per formula unit, formation energy -165 kcal/mol

### CrPO5
Space group Pnma (No. 62), 28 atoms in the conventional cell
Cell: a = 7.948 Å, b = 5.977 Å, c = 6.962 Å
Cr ×4; neighbours 5 O at 1.54–1.87 Å
P ×4; neighbours 4 O at 1.52 Å
O ×8; neighbours 1 P at 1.54 Å, 1 Cr at 1.86 Å
O ×4; neighbours 1 Cr at 1.54 Å
O ×4; neighbours 1 P at 1.52 Å, 1 Cr at 1.87 Å
O ×4; neighbours 1 P at 1.52 Å, 1 Cr at 1.87 Å
Volume 82.7 Å³ per formula unit, formation energy -339 kcal/mol

### Li2MnSnS4
Space group Pna2_1 (No. 33), 32 atoms in the conventional cell
Cell: a = 13.646 Å, b = 7.956 Å, c = 6.402 Å
Li ×4; neighbours 4 S at 2.39–2.42 Å
Li ×4; neighbours 4 S at 2.41–2.45 Å
Mn ×4; neighbours 4 S at 2.42–2.45 Å
Sn ×4; neighbours 4 S at 2.38 Å
S ×4; neighbours 1 Sn at 2.38 Å, 2 Li at 2.41–2.43 Å, 1 Mn at 2.44 Å
S ×4; neighbours 1 Sn at 2.39 Å, 2 Li at 2.39–2.41 Å, 1 Mn at 2.42 Å
S ×4; neighbours 1 Sn at 2.39 Å, 2 Li at 2.42–2.44 Å, 1 Mn at 2.45 Å
S ×4; neighbours 1 Sn at 2.39 Å, 2 Li at 2.42–2.45 Å, 1 Mn at 2.44 Å
Volume 173.8 Å³ per formula unit, formation energy -205 kcal/mol
=====
Back to the page.

I am quite sure that I am not the first person on the planet trying to implement the following, but I am sure that I am not able to find a good guide how to do it.
Our node backend is setup quite like a MVC to say so.
View = Express Server offering our api
Controller = Library, a set of controller functions to manage our data
Model = Our mysql database, it's Javascript DAO respectively (since our usecase is quite unique we need to write own DAO's and can not go let's say for js-data.
The challenge we face now, is:
As a developer, I want to keep our library clean from overhead for developers.
On the other side, as a database administrator I clearly want to know who did what modification and so on
Until now I tried to keep the 'user' object out of the library, since I do not want all controller functions to look like
function ctrl(param1, param2, param..., user)
Going for this would mean, we have to pass around User objects all the time, which would make it a pain to code inside the libraries.
On the other hand, I can not find any other approach in node/express to somehow get knowledge about the user without passing it (since we do not really have sessions, at least not yet in our code).
TL:DR; I do want to action log all database modifications, but do not want to pass around a User object all the time.
Is there any known approach for that challenge which does scale and is 'best practice'?
Thanks in advance

Best way to store answers from users in Facebook bot chat?

Building a Facebook messenger bot using Claudia JS and plan on hosting on AWS Lambda.
I want to ask the user a series of questions.
When a user responds with an answer, I need to save that for later and once I have all the information I need, I will pass the answers to a function.
What is the best way to save this information?
I was thinking some caching layer such as redis but because that is stored in RAM I will lose it when lamda server shuts down. Mongodb apparently has a lot of overheads when connecting but will at least be persistent.
Perhaps just a simple mySQL server?
How does everybody else do it? I feel like there is a simple solution that I am missing.
I will first answer the part about how I'm doing it: I'm using a MongoDB. I toyed with the ideas you mentioned, but quickly crossed out in-memory solutions (Memcached, Redis) with the same reason. My final solution came down to either a relational DB or a noSQL like MongoDB. To be honest, at my project's scale, I did not think about robustly comparing performance between DB types.
With my particular feature "roadmap," I decided to go with Mongo to approach a more "OOP" style when dealing with the user "object" without having to explicitly define a user class, thanks to the normalized structure of Mongo. I understand the same could be done for MySQL, too, just that processing json data is more "object-like" for me and flask, i.e. user = getUserFromMongo, which gives me a dict in Python then I can just do user['first_name']. The codes belows will explain this simplicity:
(Somehow this was feeling like... not having to write SQL commands for simple database interaction in Rails)
My user object data on MongoDB
Finally, as to how I manage user input, I adopted's concept of context. I don't know how they do it exactly, but a context to me is the type of conversation purpose that is going on. I use it like a stack, and as soon as the current context is done, pop it off the context data of the user. For every message the bot receives, the program will get the current context and direct the flow. Whenever an unknown error occurs (exceptions handling), most likely because the user is saying something the bot doesn't understand, I clear the context data, too.
The good part about MongoDB is that I can shape the context however I want and treat it just as an object. A simple one is like {name: yelp-search, stage:ask-for-user-location}, and I imagine complex ones could be built on that structure, too. Of course, a stack implementation of the context does not deal with complex conversation with complex past reference.
I put my project on Github if you want to take a look at it.
i have also used mysql for chatbot but i have used NodeJS for the backend app.For that mysql module would be very helpful.
You need to store users' current state for the question answer session and also store the answer itself from the user and you need to make a switch or if-else-if case for asking questions to user based on its state as switch(state) and in cases of switch just update it's state.and you have user's facebook-id in event object of chatbot so that you can store data of each user individually with their state and question-answer in different table.
For e.g. define flags{1,2,3}
user's state will be 1 in begining so ask him for e.g. question-1
only,and store this as answer-1, you can do this by it's state
checking, and after this update status to 2.
so,in this way you can ask each individual student question as per
their state and answer him.
I've done the same in exact above manner.
Hope this would be helpful to you.

ServiceStack and concurrency

Next comes simulation data. The article continues afterwards.
# Crystal structures (calculated, from a machine-learned potential, ±0.05 eV per atom)

### DyPd2
Space group I4/mmm (No. 139), 6 atoms in the conventional cell
Cell: a = 3.867 Å, c = 8.367 Å
Dy ×2 at 0.0000 0.0000 0.0000; neighbours 8 Pd at 2.85 Å, 4 Dy at 3.87 Å
Pd ×4 at 0.0000 0.5000 0.2500; neighbours 4 Pd at 2.73 Å, 4 Dy at 2.85 Å
Volume 62.6 Å³ per formula unit, formation energy -1.81 eV per formula unit

### VNi2Al
Space group Fm-3m (No. 225), 16 atoms in the conventional cell
Cell: a = 5.784 Å
Al ×4 at 0.0000 0.0000 0.5000; neighbours 8 Ni at 2.50 Å, 6 V at 2.89 Å
V ×4 at 0.0000 0.5000 0.5000; neighbours 8 Ni at 2.50 Å, 6 Al at 2.89 Å
Ni ×8 at 0.7500 0.2500 0.2500; neighbours 4 V at 2.50 Å, 4 Al at 2.50 Å, 6 Ni at 2.89 Å
Volume 48.4 Å³ per formula unit, formation energy -1.56 eV per formula unit


# Crystal structure (±0.03 eV per atom)

### CsRb2Sb4F15
Space group P2_1/c (No. 14), 88 atoms in the conventional cell
Cell: a = 7.880 Å, b = 27.881 Å, c = 7.930 Å, β = 116.69 °
Cs ×4 at 0.2851 0.5700 0.7833
Rb ×4 at 0.1368 0.2860 0.6222
Rb ×4 at 0.3263 0.6489 0.3460
Sb ×4 at 0.2194 0.4294 0.6869
Sb ×4 at 0.1474 0.3590 0.1465
Sb ×4 at 0.7479 0.5016 0.7546
Sb ×4 at 0.6222 0.2906 0.1108
F ×4 at 0.2808 0.4335 0.9563
F ×4 at 0.0184 0.3858 0.6637
F ×4 at 0.3960 0.3758 0.7702
F ×4 at 0.1550 0.3937 0.4021
F ×4 at 0.1898 0.3048 0.3114
F ×4 at 0.4242 0.3657 0.2699
F ×4 at 0.1785 0.3084 0.9842
F ×4 at 0.5393 0.4785 0.8241
F ×4 at 0.8896 0.4547 0.9446
F ×4 at 0.6220 0.4543 0.5561
F ×4 at 0.9605 0.4900 0.6767
F ×4 at 0.8092 0.3333 0.0504
F ×4 at 0.7672 0.3196 0.3561
F ×4 at 0.8188 0.2438 0.1666
F ×4 at 0.5408 0.2411 0.2522
Volume 389.2 Å³ per formula unit, formation energy -58.36 eV per formula unit

We're evaluating ServiceStack and have found that all example hosts only allow a single request to be processed at a time. If you add a Debug.WriteLine and Thread.Sleep to any entry point, this is easy to see.
I'm assuming we're either missing some setting or are missing a pretty big point with how ServiceStack should be used.
This actually was a mistake in how we were testing ServiceStack. We were using the same browser but separate tabs/windows, which actually blocks itself from making concurrent requests. Once using two different browsers (e.g. IE and Chrome), we were able to witnesse ServiceStack handling two requests at the same time.
